Igor Petrashko

Igor Petrashko

Date of Birth: 06.10.1975

Igor Rostislavovich Petrashko - former Minister of Economic Development, Trade and Agriculture of Ukraine. Former CEO of the agricultural company Ukrlandfarming.

Place of Birth. Education. Born on October 6, 1975, in Stryi, Lviv Oblast. Graduate of the Lviv Polytechnic National University with a Bachelor's degree in Business Administration.

Studied under an exchange program in the UK, completed an internship at Charles University in Prague (Czech Republic). In 2001, he obtained an MBA from the Owen Graduate School of Management at Vanderbilt University in the USA.

All relevant materials

  • Parliament appointed Yulia Sviridenko as Minister of Economic Development. Finance
  • The Cabinet has again dismissed the head of the State Reserve. He was reinstated by the court for the first time. Business

[a table of results, not part of this text]
____________
Enthalpies of isomers, computed (gas phase, 298.15 K, ±0.012 eV):

C12H18N2O3:

isomer	relative enthalpy (eV)
CN[C@H]1C[C@H](CNc2coc(C=O)c2)C[C@@H]1O	0.255
CN[C@H]1C[C@H](CNc2coc(C=O)c2)C[C@H]1O	0.245
CN[C@H]1C[C@@H](CNc2coc(C=O)c2)C[C@@H]1O	0.242
CN[C@H]1C[C@@H](CNc2coc(C=O)c2)C[C@H]1O	0.000

C17H24N2O4S:

isomer	relative enthalpy (eV)
O=C(Oc1cc(S(=O)(=O)N[C@]23CCCC[C@H]2CCC3)c[nH]1)C1CC1	0.005
O=C(Oc1cc(S(=O)(=O)N[C@]23CCCC[C@@H]2CCC3)c[nH]1)C1CC1	0.000

C4H9NO3S4:

isomer	relative enthalpy (eV)
CS[C@]1(O)SCS[C@@H]1S(N)(=O)=O	0.181
CS[C@]1(O)SCS[C@H]1S(N)(=O)=O	0.000
____________
The text goes on here.

Career. 1996-1999 - Advisor for corporate restructuring in a consortium of companies under the auspices of TACIS (Ukraine).

2001-2002 - Worked with products and assets in the energy sector as part of the transaction structuring team at Enron.

____________
Enthalpies of homolysis of CC(=O)C=Cc1ccc(C)cc1, computed (isolated molecules, 298.15 K, ±0.02 eV)

| bond | radicals formed | enthalpy of homolysis (eV) |
| --- | --- | --- |
| C-C | [CH3] (methyl radical) + Cc1ccc(C=C[C]=O)cc1 | 3.641 |
| C-H | [CH2]c1ccc(C=CC(C)=O)cc1 + [H] (hydrogen atom) | 3.809 |
| C-H | [CH2]C(=O)C=Cc1ccc(C)cc1 + [H] (hydrogen atom) | 4.165 |
| C-C | C[C]=O (acetyl radical) + [CH]=Cc1ccc(C)cc1 | 4.207 |
| C-H | CC(=O)C=[C]c1ccc(C)cc1 + [H] (hydrogen atom) | 4.468 |
| C-C | CC(=O)C=Cc1cc[c]cc1 + [CH3] (methyl radical) | 4.502 |
| C-H | CC(=O)[C]=Cc1ccc(C)cc1 + [H] (hydrogen atom) | 4.806 |
| C-H | CC(=O)C=Cc1c[c]c(C)cc1 + [H] (hydrogen atom) | 4.889 |
| C-H | CC(=O)C=Cc1[c]cc(C)cc1 + [H] (hydrogen atom) | 4.893 |
| C-C | [CH]=CC(C)=O + Cc1cc[c]cc1 | 5.100 |
____________

2002-2004 - Senior Consultant at GlobalSpec (USA).

From 2004 to 2007- he led the M&A consulting group in the Moscow and Kyiv offices of the 'Big Four' consulting firm Ernst & Young. Became a partner in Ernst & Young's consulting business.

2007-2013 - worked at the investment company Troika Dialog Ukraine, where he headed the investment banking department and was a Managing Director before becoming Head of Corporate Business at Sberbank Russia.

Since April 2013 - Deputy CEO of the agricultural company Ukrlandfarming (owned by Oleg Bakhmatyuk).

On March 17, 2020, the Parliament appointed Igor Petrashko as Minister of Economic Development, Trade and Agriculture of Ukraine.

On May 18, 2021, Igor Petrashko was dismissed from the role of Minister of Economic Development, Trade and Agriculture by Parliament.

Declaration. According to the declaration for the year 2019, Igor Petrashko lives in an 86.9 m² apartment in Kyiv owned by his wife and their two sons. Petrashko and his wife own a 409.2 m² house in Romaniv in the Obukhov District. Also in Romaniv, Petrashko's wife owns a 0.15-hectare plot of land. Petrashko's wife is also a co-owner of a 109.1 m² apartment in Russia (33.3%).

Petrashko owns three cars: a 2016 Suzuki Vitara S, a 2006 Mitsubishi Outlander, and a 2017 Range Rover Sport, which he co-owns with his wife.

For the year 2019, Petrashko received a salary of 13.67 million in the holding company Ukrlandfarming, as well as about 12,454 UAH in interest income from Privatbank and Ukrgazbank. He has accounts at Ukrgazbank (27,699 UAH and 880 USD) and Oschadbank (13,023 UAH). Petrashko and his wife have accounts at Privatbank (986,141 UAH and 24,322 USD). Petrashko also has 808,157 USD in an account at the American bank Morgan Stanley, and another 15,764 USD in a joint account with his wife at Citibank in New York.

Petrashko also reported 510,000 USD and 1.05 million UAH in cash. His wife - 480,000 USD and 1.6 million UAH.

Igor Petrashko owns a men's watch from Vacheron Constantin and a collection of jewelry - an amulet, a ring, a pendant, and earrings with gemstones, which belong to his wife.

Family. Married. His wife Svetlana graduated from the Kyiv Mohyla Academy and earned a Master's degree from KNEU named after V. Getman. She holds Russian citizenship.

Petrashko and his wife are raising their two sons Matvey and Maxim.

Hobbies. He plays sports, enjoys skiing, and plays chess.
